PURPOSE : to establish a framework programme for Community action in the field of competitiveness and innovation covering the period from 1 January 2007 to 31 December 2013.
LEGISLATIVE ACT : Decision 1639/2006/EC of the European Parliament and of the Council establishing a Competitiveness and Innovation Framework Programme (2007 to 2013).
CONTENT : the Council adopted a decision establishing a competitiveness and innovation framework programme for the years 2007 to 2013, accepting all amendments voted by the European Parliament at first reading. This Framework Programme is established in order to contribute to the enhancement of competitiveness and innovation capacity in the Community, paying particular attention to the needs of SMEs. It brings together specific Community measures in the field of entrepreneurship, SMEs, industrial competitiveness, innovation, ICT, environmental technologies and intelligent energy. The Framework Programme does not cover research, technological development and demonstration activities carried out in accordance with Article 166 of the Treaty. It contributes to closing the gap between research and innovation and promotes all forms of innovation.
The objectives of the Framework Programme are as follows:
(a) to foster the competitiveness of enterprises, in particular of SMEs;
(b) to promote all forms of innovation including ecoinnovation;
(c) to accelerate the development of a sustainable, competitive, innovative and inclusive information society;
(d) to promote energy efficiency and new and renewable energy sources in all sectors, including transport.
The objectives of the Framework Programme shall be pursued through the implementation of the following specific programmes:
1) the Entrepreneurship and Innovation Programme which will provide for action to support, improve, encourage and promote:
(a) access to finance for the start-up and growth of SMEs and investment in innovation activities;
Next comes numbers from a calculation. The page continues afterwards.
/*
# Relaxed crystal structure (calculated, machine-learned potential, ±0.03 eV/atom)

NiLa3Br3
Space group I4_122 (No. 98), 56 atoms in the conventional cell
Cell: a = 12.212 Å, c = 11.554 Å
La ×8 at 0.6140 0.8860 0.2500
La ×16 at 0.1294 0.6324 0.5221
Ni ×8 at 0.1270 0.6270 0.7500
Br ×8 at 0.3848 0.6152 0.5000
Br ×16 at 0.8736 0.6274 0.0154
Volume 215.4 Å³ per formula unit, formation energy -1.422 eV/atom
Same arrangement of atoms: Ce3IrI3, CoPr3Br3
*/
Back to the page.
(b) the creation of an environment favourable to SME cooperation, particularly in the field of cross-border cooperation;
(c) all forms of innovation in enterprises;
(d) eco-innovation;
(e) entrepreneurship and innovation culture;
(f) enterprise and innovation-related economic and administrative reform.
2) The Information and Communications Technologies (ICT) Policy Support Programme, which will provide for the following actions:
(a) development of the Single European information space and strengthening of the internal market for ICT products and services and ICT-based products and services;
(b) stimulation of innovation through the wider adoption of and investment in ICT;
(c) development of an inclusive information society and more efficient and effective services in areas of public interest, and improvement of quality of life.
3) The Intelligent Energy — Europe Programme, which will provide for action, in particular:
(a) to foster energy efficiency and the rational use of energy resources;
(b) to promote new and renewable energy sources and to support energy diversification;
(c) to promote energy efficiency and the use of new and renewable energy sources in transport.
After the entry into force of the Framework Programme, the Commission will publish a readable and user-friendly user manual establishing a clear, simple and transparent framework of general principles for the participation of beneficiaries in the Framework Programme. The user manual will, in particular, facilitate the participation of SMEs.
The Commission will be advised by a Strategic Advisory Board on Competitiveness and Innovation composed of representatives of industry and business associations, including those representing SMEs, and other experts. Their expertise should be related to the sectors and issues addressed by the Framework Programme, including financing, ICT, energy and eco-innovation.
The Commission will also examine synergies within the Framework Programme and with other complementary Community programmes and synergies with national programmes co-funded by the Union. Where possible, it shall examine the gender dimension and the respect of the principle of non-discrimination in programme activities.
The financial envelope for the implementing the Framework Programme is EUR 3 621 300 000. The indicative budgetary allocations for the specific programmes shall be the following:
(a) 60 % of the overall budget for the pursuance of the Entrepreneurship and Innovation Programme, of which approximately one fifth shall be allocated to promoting eco-innovation;
(b) 20 % of the overall budget for the pursuance of the ICT Policy Support Programme;
(c) 20 % of the overall budget for the pursuance of the Intelligent Energy — Europe Programme.
Lastly, Community financial instruments shall be operated with the aim of facilitating access to finance for SMEs in certain phases of their life cycle: seed, start-up, expansion and business transfer. These instruments are the following:
(a) the High Growth and Innovative SME Facility (GIF);
(b) the SME Guarantee (SMEG) Facility;
(c) the Capacity Building Scheme (CBS).
The GIF shall be operated by the European Investment Fund (EIF) on behalf of the Commission.
ENTRY INTO FORCE : 29/11/2006.